Monday, December 26, 2011

Himpunan 1000 Jiwa 1 Hati

Pada setiap hujung tahun, iaitu setiap 31 Disember, sebuah perhimpunan yang diberi nama Himpunan 1000 Jiwa 1 Hati dianjurkan bagi mengumpulkan para alumni ABJZ seluruh Malaysia. Para alumni dijemput hadir dan berhimpun bagi menyatakan kepada dunia bahawa mereka adalah remaja dan belia yang bijak menjauhi zina. Himpunan yang akan diadakan ini turut menjemput para artis, pertubuhan mahasiswa dan beberapa badan-badan lain untuk bersama remaja belia menyambut tahun baru secara sihat dan berakhlak.

Himpunan ini akan diakhiri dengan program Larian Sihat Cergas 1000 Pemuda pada 1 Januari 2012 di sekitar Taman Tasik Perdana sepanjang 4 kilometer bagi melahirkan para remaja belia bersemangat kental, cergas tubuh badan dan terbina jati diri.

• Menghimpun 1000 remaja dan belia untuk menyatakan kepada dunia bahawa 'Saya Bijak Jauhi Zina'
• Menghubungkan sillaturrahim di antara alumni program Anda Bijak Jauhi Zina
• Menyediakan alternatif hiburan yang baik untuk para remaja dan belia menyambut sambutan tahun baru
• Melahirkan remaja dan belia yang sihat dan cergas fizikal, intelek, emosi dan spiritual dengan aktiviti yang menarik

I. Masjid Negara, Wilayah Persekutuan Kuala Lumpur
II. Pusat Islam, Jabatan Agama Islam Wilayah Persekutuan
III. Taman Tasik Perdana, Wilayah Persekutuan Kuala Lumpur

Jiwa Cerdas Pemuda Cergas

1. Raudhatus Sakinah (RS)
2. Raudhatus Sakinah Master Training & Consultancy (RSMTC)
3. Jabatan Kemajuan Islam Malaysia (JAKIM)
4. Masjid Negara
5. Jabatan Agama Islam Wilayah Persekutuan (JAWI)
6. Dewan Bandaraya Kuala Lumpur (DBKL)
7. Majlis Agama Islam Wilayah Persekutuan (MAIWP)

Hari Pertama: 31 Disember 2011 (Isnin)
12.00 – 3.00 ptg Pendaftaran peserta
3.00 – 5.00 ptg Pembahagian Kumpulan & Solat Asar
5.00 – 6.30 ptg Majlis Perasmian Himpunan 1000 Jiwa 1 Hati
6.30 – 9.00 mlm Siap diri/ Makan malam / Solat Solat Isyak
9.00 – 12.00 mlm Persembahan 1000 Jiwa 1 Hati
12.00 – 4.30 pg Rehat / Tidur

Hari Kedua: 1 Januari 2012 (Ahad)
5.00-5.45 pg Qiamullail Perdana
5.45-7.00 pg Solat Subuh dan Tazkirah
8.00-10.00 pg Larian Sihat Cergas 1000 Pemuda
10.00-10.30pg Sarapan pagi
10.30-11.30 pg Majlis Penutup
11.30-12.00tgh hari Sesi Fotografi
12.00 tgh hari Bersurai

Pendaftaran Peserta (13-25 tahun) bagi mendapatkan makanan -



Sengaja dan bersebab. Itupun untuk orang yang berfikir.

Dialog cikgu dan budak darjah 3

Budak: Cikgu, kenapa org dewasa jahat? Tak suka buat baik? Tak suka agama? Banyak cerita sebut tentang pemimpin tak adil, kisah raja yang zalim, kisah kaum-kaum yang dimurkai Allah, sejak dulu sampailah sekarang. Kenapa macam tu cikgu? Kenapa dorang macam tak suka Islam, tak suka ajaran Allah?

Cikgu: Baik. Saya tanyakan kamu balik. Bila seseorang, mak atau ayah suruh kamu solat, kamu terus buat dengan senang hati ATAU buat dengan rasa terpaksa, berlengah-lengah, malas-malas dan bermacam-macam alasan?

Budak: Kadang-kadang saya buat dengan senang hati, tapi banyaknya yang macam cikgu sebut tadi tu la.

Cikgu: (senyum) Sama juga dengan orang-orang yang kamu sebut tadi, mereka juga berasaskan benda yang sama yakni "Tak suka, malasnya." pada suruhan agama. Iman dan akal sentiasa akan dilawan hebat oleh dua musuh ketat, iaitu NAFSU dan SYAITAN.

Budak: (mengangguk-angguk. entah faham, entah tidak). Cikgu, kan best bila dunia ni semua pemimpinnya adil dan sukakan Islam? Rindu nak ada pemimpin cinta Allah macam Rasulullah SAW dan para Sahabat.

Cikgu: Cikgu pun. (tersenyum...dalam hati berkata:"banyak lagi yg tidak difahami oleh seorang budak kecil tentang dunia penuh tipuan.")

~ Rusydee Artz | Lukisan Dakwah tidak takut berkata-kata tentang apa yg dirasakannya benar wlpn mgkn tidak benar dr sisi pndgn org sekelilingnya ~

Kempen Tutup Aurat

Kempen Tutup Aurat di Rusydee Artz | Lukisan Dakwah ♥ Jom support :)

 Dialog dua wanita ( yg Buka Aurat vs Tutup Aurat ):

BA: Aku tetap nak buka aurat!
TA: Aku tetap nak tutup.

BA: Orang suka aku buka. Cantik katanya.
TA: Ada orang kata tak cantik tutup?

BA: Buka ni fesyen.
TA: Tutup still boleh berfesyen.

BA: Bila buka, ramai terpikat. Jodoh senang.
TA: Tutup - lebih ramai terpikat. Jodoh senang dpt yg soleh.

BA: Ketinggalan zaman tutup2 ni.
TA: Arahan al-Quran tak lapuk dek zaman.

BA: Dah rasa baik sangatla tu tutup aurat tu.
TA: Ada aku kata ko tak baik? Atau ko sendiri yg tetibe rasa diri tak baik?

BA: Tutup pun kena fitnah gak. Mulut cam harem fitnah org gak yg tutup aurat ni.
TA: Jika yg buka kena 1 juta fitnah, tutup kena 10 fitnah. Mana ko nak? Jgn salahkan majoriti bila minoriti yg mulut macam tu.

BA: Apasal nak tutup lak? Keindahan ni Allah bagi.
TA: Lebih indah di pandangan suami halal.

BA: Tak sedia lah nak tutup.
TA: Tak mengapa. Kain kapan sedia menutupi bila2 masa. Sedia atau tidak sedia.

Jadikan pohon semalu sebagai contohmu...

Pada suatu hari, Rasulullah s.a.w berjalan-jalan bersama puteri baginda, Saidatina Fatimah r.a. Setibanya mereka berdua di bawah sebatang pohon tamar, Fatimah terpijak pohon semalu, kakinya berdarah lalu mengadu kesakitan.

Fatimah mengatakan kepada bapanya apalah gunanya pohon semalu itu berada di situ dengan nada yang sedikit marah. Rasulullah dengan
tenang berkata kepada puteri kesayangannya itu bahawasanya pohon semalu itu amat berkait rapat dengan wanita. Fatimah terkejut. Rasulullah menyambung kata-katanya lagi. Para wanita hendaklah mengambil pengajaran daripada pohon semalu ini dari 4 aspek.

Pertama, pohon semalu akan kuncup apabila disentuh. Ini boleh diibaratkan bahawa wanita perlu mempunyai perasaan malu (pada tempatnya).

Kedua, semalu mempunyai duri yang tajam untuk mempertahankan dirinya. Oleh itu, wanita perlu tahu mempertahankan diri dan maruah sebagai seorang wanita muslim.

Ketiga, semalu juga mempunyai akar tunjang yang sangat kuat dan mencengkam bumi. Ini bermakna wanita solehah hendaklah mempunyai keterikatan yang sangat kuat dengan Allah Rabbul Alamin.

Dan akhir sekali, semalu akan kuncup dengan sendirinya apabila senja menjelang. Oleh itu, para wanita sekalian, kembalilah ke rumahmu apabila waktu semakin senja.

Ambillah pengajaran dari semalu walau pun ia hanya sepohon tumbuhan yang kecil. 

Is Halal slaughter cruel to animals?

by Sahib Mustaqim Bleher

This is a story published in Sept 2010.

Halal slaughter, if conducted  in accordance with proper Islamic practices, will not harm the animal. Unfortunately, as with most things these days, commercialisation takes precedence over proper practice. If an animal is mistreated or harmed in a cruel and inhumane manner prior to or during the Halal slaughtering process, the animal can not be considered Halal any longer. It would be forbidden for a Muslim eat such an animal. Those that are mistreating animals should be prosecuted and their practices outlawed.

Islamic Halal slaughter has increasingly come under attack from animal rights activists telling tales of barbaric blood-thirsty ritual slaughter. There are two distinct issues: there is the vegetarian agenda which wants to ban all consumption of animal products, and there is the animal rights lobby which argues for a humane method of slaughter.

Do animals have rights?
The vegetarian argument is that killing animals for the benefit of humans is cruel and an infringement of their rights. They put both on the same level without conceding any superiority to humans over animals. This argument is seriously flawed, because if animals had rights comparable to those of humans, they must also have equivalent duties. In other words, we must be able to blame them and punish them if they violate the rights of others. It is absurd that it should be considered a crime for humans to kill a sheep, but natural for a lion to do so. The problem stems from a misconception of the role of human life within the animal kingdom: a denial of purposeful creation within a clearly defined hierarchy degrades humans to the level of any other creature. Yet even then, the argument is illogical: Why should plants, for example, be denied the same protection from a violation of the sanctity of their life?

Is Islamic slaughter cruel?
The question of how an animal should be slaughtered to avoid cruelty is a different one. It is true that when the blood flows from the throat of an animal it looks violent, but just because meat is now bought neatly and hygienically packaged on supermarket shelves does not mean the animal didn’t have to die? Non-Islamic slaughter methods dictate that the animal should be rendered unconscious before slaughter. This is usually achieved by stunning or electrocution. Is it less painful to shoot a bolt into a sheep’s brain or to ring a chicken’s neck than to slit its throat? To watch the procedure does not objectively tell us what the animal feels.

The scientific facts
A team at the university of Hannover in Germany examined these claims through the use of EEG and ECG records during slaughter. Several electrodes were surgically implanted at various points of the skull of all the animals used in the experiment and they were then allowed to recover for several weeks. Some of the animals were subsequently slaughtered the halal way by making a swift, deep incision with a sharp knife on the neck, cutting the jugular veins and carotid arteries of both sides together with the trachea and esophagus but leaving the spinal cord intact. The remainder were stunned before slaughter using a captive bolt pistol method as is customary in Western slaughterhouses. The EEG and ECG recordings allowed to monitor the condition of the brain and heart throughout.

The Halal method
With the halal method of slaughter, there was not change in the EEG graph for the first three seconds after the incision was made, indicating that the animal did not feel any pain from the cut itself. This is not surprising. Often, if we cut ourselves with a sharp implement, we do not notice until some time later. The following three seconds were characterised by a condition of deep sleep-like unconciousness brought about by the draining of large quantities of blood from the body.  Thereafter the EEG recorded a zero reading, indicating no pain at all, yet at that time the heart was still beating and the body convulsing vigorously as a reflex reaction of the spinal cord. It is this phase which is most unpleasant to onlookers who are falsely convinced that the animal suffers whilst its brain does actually no longer record any sensual messages.

The Western method
Using the Western method, the animals were apparently unconscious after stunning, and this method of dispatch would appear to be much more peaceful for the onlooker. However, the EEG readings indicated severe pain immediately after stunning. Whereas in the first example, the animal seizes to feel pain due to the brain starvation of blood and oxygen – a brain death, to put it in laymen’s terms – the second example first causes a stoppage of the heart whilst the animal still feels pain. However, there are no unsightly convulsions, which not only means that there is more blood retention in the meat, but also that this method lends itself much more conveniently to the efficiency demands of modern mass slaughter procedures. It is so much easier to dispatch an animal on the conveyor belt, if it does not move.

Appearances can deceive
Not all is what it seems, then. Those who want to outlaw Islamic slaughter, arguing for a humane method of killing animals for food, are actually more concerned about the feelings of people than those of the animals on whose behalf they appear to speak. The stunning method makes mass butchery easier and looks more palatable for the consumer who can deceive himself that the animal did not feel any pain when he goes to buy his cleanly wrapped parcel of meat from the supermarket. Islamic slaughter, on the other hand, does not try to deny that meat consumption means that animals have to die, but is designed to ensure that their loss of life is achieved with a minimum amount of pain.

The holistic view
Islam is a balanced way of life. For Muslims, the privilege of supplementing their diet with animal protein implies a duty to animal welfare, both during the rearing of the animal and during the slaughter. Modern Western farming and slaughter, on the other hand, aims at the mass consumer market and treats the animal as a commodity. Just as battery hens are easier for large-scale egg production, Western slaughter methods are easier for the meat industry, but they do neither the animal nor the end consumer any favours. The Islamic way guarantees a healthier life for the animal and a healthier meat for the consumer.


The Miracle of Slaughtering in Islam

This is a question-answer session with a medical practitioner on the benefits of the Islamic method of slaughtering animals.

- Question: Dr. John, if the veins that are in the front part of the neck of the animal are cut, what would happen to that animal?

- Dr. John: Scientifically speaking, when an animal or human has his veins that are found in the front part of the neck cut, he will faint immediately.

To clarify, he said that if someone was strangled, he would suffer extreme dizziness and lack of concentration because it is difficult for the blood to reach the brain, and if the duration of strangling was longer, he will lose sensation and faint.

- Question: So, cutting the veins that are in the front part of the neck of the slaughtered animal and letting the blood flow outside its body leads to unconsciousness?

- Dr. John: Yes, definitely.

- Question: Does the slaughtered animal feel any pain immediately after having its neck cut?

- Dr. John: Of course not, as it is totally unconscious.

- Question: Then, why does the animal do such spasmodic movements that give the feeling that it is in pain?

- Dr. John: This is because when the veins are cut without breaking the bones of the slaughtered animal’s neck, which is exactly the case in the Islamic way of slaughtering, the brain does not receive blood while the cerebrum is still alive and the neurological system that is at the back part of the neck is still linked to all the systems of the body. Thus, the neurological system sends signals to the heart, the muscles, the intestines and all the cells of the body to send blood to the cerebrum. This makes all the cells, intestines and muscles of the body make spasmodic movements to push the blood to the heart which sends the blood to the brain. However, the blood leaves the animal’s body instead of going to the brain because the veins of the neck are already cut. The neurological system continues to send signals and blood leaves the animal’s body until all the blood flows out. The widespread idea that animals suffer from pain when slaughtered by this method was scientifically proven to be wrong as animals faint and totally lose sensation as soon as the veins are cut.

- Question: Medically speaking, is it better to leave the blood inside the body of the animal or let the blood flow out of the body?

- Dr. John: Blood is one of the most fertile environments where germs grow and it also carries substances that are harmful for the human body. So, if the blood remained in the meat directly after the death of the animal, it will be a fertile environment for germs, in addition to the harmful substances that are present in it.

- Question: What do you think of the other ways of slaughtering animals especially the way that is used in most European countries which is hitting the animal on its head so that it would faint, then slaughtering it afterwards?

- Dr. John: This method has dangerous ramifications on the health of humans. This is because the animal dies slowly when it is hit in this method and this causes the membrane that lines the large intestines to lose its ability to retain the bacteria that is in the large intestines. Therefore, the bacteria penetrates the body of the animal, finds the blood and swims in it while interacting with it until it spreads throughout the entire body of the animal. The safest way of eating meat that is free from blood and bacteria is by getting rid of the blood of the animal and letting it flow out.

from other reference:
Al Shaddad Bin Aous has quoted this tradition of the Holy Prophet (P.B.U.H.) "God calls for mercy in everything, so be merciful when you kill and when you slaughter, sharpen your blade to relieve its pain".

Many allegations have been made that Islamic slaughter is not humane to animals. However, Professor Schultz and his colleague Dr. Hazim of the Hanover University, Germany, proved through an experiment, using an electroencephalograph (EEG) and electrocardiogram (ECG) that *Islamic slaughter is THE humane method of slaughter* and captive bolt stunning, practiced by the Western method, causes severe pain to the animal. The results surprised many.

Experimental Details:

1. Several electrodes were surgically implanted at various points of the skull of all animals, touching the surface of thebrain.

2. The animals were allowed to recover for several weeks.

3. Some animals were slaughtered by making a swift, deep incision with a sharp knife on the neck cutting the jugular veins and carotid Arteries of both sides; as also the trachea and esophagusHalal Method.

4. Some animals were stunned using a captive bolt pistol humane slaughter by the western method.

5. During the experiment, EEG and ECG were recorded on all animals to record the condition of the brain and heart during the course of slaughter and stunning.

Results and Discussion:

I - Halal Method

1. The first three seconds from the time of Islamic slaughter as recorded on the EEG did not show any change from the graph before slaughter, thus indicating that the animal did not feel any pain during or immediately after the incision.

2. For the following 3 seconds, the EEG recorded a condition of deep sleep - unconsciousness. This is due to a large quantity of blood gushing out from the body.

3. After the above mentioned 6 seconds, the EEG recorded zero level, showing no feeling of pain at all.

4. As the brain message (EEG) dropped to zero level, the heart was still pounding and the body convulsing vigorously (a reflex action of the spinal cord) driving maximum blood from the body: resulting in hygienic meat for the consumer.

II - Western method by C.B.P. Stunning

1. The animals were apparently unconscious soon after stunning.

2. EEG showed severe pain immediately after stunning.

3. The hearts of the animal stunned by C.B.P. stopped beating earlier as compared to those of the animals slaughtered according to the Halal method resulting in the retention of more blood inthe meat. This in turn is unhygienic for the consumer.

To do:
How many lines further down contain "numbered"?

Input:
<<<
**Computed conformers (isolated molecules, atoms numbered as in the SMILES, hydrogens last, from a machine-learned potential, ±0.1 kcal/mol)**

C#C[C@H]1CC[C@@H](C(=O)O)C1=O

| conformer | shape | energy above the lowest (kcal/mol) |
| --- | --- | --- |
| 1 | C5-C6-C7-O8 -21°; C6-C7-O9-H19 -11°; hydrogen bond O9-H···O11 1.88 Å | 0.00 |
| 2 | C5-C6-C7-O8 -18°; C6-C7-O9-H19 -12°; hydrogen bond O9-H···O11 1.90 Å | 0.09 |
| 3 | C5-C6-C7-O8 20°; C6-C7-O9-H19 -176° | 0.57 |
| 4 | C5-C6-C7-O8 -125°; C6-C7-O9-H19 178° | 1.39 |
| 5 | C5-C6-C7-O8 -124°; C6-C7-O9-H19 179° | 1.52 |

C#C[C@H]1CC[C@@H](C(N)=O)C1=O

| conformer | shape | energy above the lowest (kcal/mol) |
| --- | --- | --- |
| 1 | C5-C6-C7-N8 173°; C6-C7-N8-H19 -173°; hydrogen bond N8-H···O11 2.17 Å | 0.00 |
| 2 | C5-C6-C7-N8 170°; C6-C7-N8-H19 -20°; hydrogen bond N8-H···O11 2.10 Å | 0.35 |


Vibrations, computed (gas phase, harmonic):

**CC(=O)O[C@H](O)/C=C/B(O)O, C5H9BO5**

Harmonic vibrations (cm^-1): 33, 49, 68, 77, 113, 130, 156, 204, 261, 298, 384, 443, 487, 516, 534, 556, 563, 602, 634, 693, 704, 832, 857, 937, 968, 996, 1017, 1027, 1034, 1040, 1076, 1183, 1218, 1284, 1296, 1333, 1381, 1398, 1421, 1429, 1474, 1480, 1487, 1706, 1779, 3043, 3068, 3144, 3152, 3178, 3184, 3785, 3865, 3895
Zero-point energy: 404 kJ/mol
Entropy at 298.15 K (vibrations below 60 cm^-1 counted as 60): 463.2 J/(mol K)
Rotational constants (GHz): 2.927, 0.411, 0.377

**CC(=O)O[C@H](O)/C=C/C(C)C, C8H14O3**

Harmonic vibrations (cm^-1): 28, 47, 64, 76, 100, 132, 170, 215, 228, 250, 266, 330, 380, 396, 427, 504, 530, 558, 585, 628, 710, 841, 861, 931, 933, 961, 973, 975, 995, 1035, 1074, 1080, 1136, 1152, 1175, 1208, 1253, 1295, 1300, 1326, 1348, 1375, 1385, 1401, 1417, 1420, 1477, 1481, 1487, 1494, 1497, 1509, 1517, 1738, 1775, 3029, 3031, 3039, 3067, 3069, 3102, 3107, 3118, 3118, 3121, 3143, 3170, 3183, 3776
Zero-point energy: 559 kJ/mol
Entropy at 298.15 K (vibrations below 60 cm^-1 counted as 60): 478.0 J/(mol K)
Rotational constants (GHz): 2.446, 0.426, 0.383


## Computed bond lengths and angles (gas phase, atoms numbered as in the SMILES, hydrogens last)

### COC[C@@H]1CC[C@@H]1OC(F)(F)F

bond: length (Å)
C1-O2: 1.409
O2-C3: 1.410
C3-C4: 1.510
C4-C5: 1.549
C5-C6: 1.549
C6-C7: 1.525
C7-O8: 1.436
O8-C9: 1.335
C9-F10: 1.321
C9-F11: 1.341
C9-F12: 1.339
C7-C4: 1.541

angle: value (degrees)
C1-O2-C3: 111.4
O2-C3-C4: 107.6
C3-C4-C5: 112.5
C3-C4-C7: 113.4
C5-C4-C7: 86.8
C4-C5-C6: 88.8
C5-C6-C7: 87.4
C6-C7-O8: 113.9
C6-C7-C4: 90.0
O8-C7-C4: 118.6
C7-O8-C9: 115.3
O8-C9-F10: 108.6
O8-C9-F11: 112.6
O8-C9-F12: 112.7

### COC[C@@H]1CC[C@@H]1S(C)(=O)=O

bond: length (Å)
C1-O2: 1.413
O2-C3: 1.411
C3-C4: 1.508
C4-C5: 1.549
C5-C6: 1.545
C6-C7: 1.543
C7-S8: 1.774
S8-C9: 1.763
S8=O10: 1.437
S8=O11: 1.438
C7-C4: 1.556

angle: value (degrees)
C1-O2-C3: 111.5
O2-C3-C4: 108.9
C3-C4-C5: 111.8
C3-C4-C7: 117.0
C5-C4-C7: 87.3
C4-C5-C6: 89.6
C5-C6-C7: 87.9
C6-C7-S8: 113.9
C6-C7-C4: 89.4
S8-C7-C4: 124.4
C7-S8-C9: 104.7
C7-S8-O10: 106.1
C7-S8-O11: 109.3
C9-S8-O10: 108.3

### COC[C@@H]1CC[C@@H]1[SiH3]

bond: length (Å)
C1-O2: 1.409
O2-C3: 1.411
C3-C4: 1.506
C4-C5: 1.545
C5-C6: 1.544
C6-C7: 1.558
C7-Si8: 1.871
C7-C4: 1.557

angle: value (degrees)
C1-O2-C3: 112.0
O2-C3-C4: 107.7
C3-C4-C5: 112.5
C3-C4-C7: 113.1
C5-C4-C7: 88.8
C4-C5-C6: 89.2
C5-C6-C7: 88.8
C6-C7-Si8: 118.0
C6-C7-C4: 88.3
Si8-C7-C4: 122.2
>>>

Result:
2